Writer’s Digest: In Conversation with….Thea Miller
I sit down with Thea Miller in her suburban Washington, DC, home, a striking modernist dwelling surrounded by old trees and flaming azaleas. With her white blond hair and milky skin, Thea’s ethereal appearance belies her very earthy wordsmithing. Soon she produces some homemade spice cookies and tea and we settle into her well-appointed kitchen to chat.
WD: I’m happy to say that when this issue comes out, all the world will know Thea Miller as the author behind the wildly successful blog, “Rose Hips and Her Adventures in Orgasmic Gardening,” as well as three best-selling books, collections of Rose’s erotic romps among her—very fertile, I must say—crops. What made you, ten years in, decide to reveal yourself as, if not Rose herself, her alter-ego?
I do love Rose—she’s wild and uninhibited and holds nothing back, whether it’s what she’s learned about kundalini yoga in her kumquat patch, or sharing her linguini and pesto recipe. Without giving anything away, watch for her to grow and change this year. She’s going to find new ways to love, mature, and evolve, as we all must.
That sounds a bit ominous…are you saying Rose will settle down?
(Laughing) I’m afraid so. She’ll still be her hugely generous self, perhaps even more so. Look for her to deepen her relationship with her paramour, Ash Woods…and for a brand new character to enter her world. As for my revealing myself as the author, I’m ready to use the platform that Rose has given me to undertake more serious work, projects that explore deeper emotions and a broader range of human experience.
Readers always want to know: what is your process? Do you have to become Rose to write Rose?
Yes, of course. I think that happens with any writer writing about a character. You enter her world and take your cues from her. I’m not an outliner, more of a pantser, but I always know the plot of each episode before I begin to write.
Do you ever get writers’ block? How do you unblock yourself?
I’ve always been into astrology, the I Ching, Tarot. They’re just systems people have used over centuries to get at the wisdom of the universe. If I get stuck writing, I take a break and ask the universe for some guidance.
As a spiritual person, do you feel it’s curious that you’ve made your living and reputation writing about sex?
Sex is a natural function, like photosynthesis for a flower, no? At least that’s the way I’ve always seen it. The sex in Rose’s garden isn’t pornographic in the least. It’s beautiful and spiritual. But, I must admit, lately the erotica has been feeling just a bit rote. I’d like to move on. But Rose, naturally, wants to keep a good thing going and not to disappoint her fans. So the two of us are struggling a bit.
If you move on from Rose’s erotica, what do you have in mind?
I’ve been thinking about a new project. I’m getting so obsessed with it that I’m seeing scenes in your head, hearing lines of dialogue, and opening sentences keep flipping through my mind. Pretty soon I’m going to have to sit down and start writing.
What’s this new project about?
It’s about some people who were very close in college. They made a terrible mistake and, essentially, paid the price for the rest of their lives. It’s about agency, grief, and how the foolish decisions we make in our youth can turn lethal.
Is this story autobiographical?
Isn’t everything? But really, I can’t say any more about it now. Talk to me again a year from now.
Switching gears, what’s your writing day like?
Every day has a personality and if you try to get something done on the wrong kind of day, you’re doomed to failure. So I start by assessing what kind of day it is.
And you do that, how?
I lie in bed in the morning and tune in to my core. Next, I send my energy down through the earth, then up into the cosmos to take a reading. After a while I get a shape, a tone. Then I get up, and, keeping the personality of the day in mind, I do Qi Gong exercises followed by meditation. This takes about 20 minutes. Then I offer thanks to the creator for being here and I get on with it.
Can you talk about what kinds of days there are?
Sure. There are clogged days in which the energy is dense and sluggish, brown like mud. A good day to do research. Not a good day to try to make something light or amusing.
Then there are thin days – when the atmosphere is light and sort of slips against your skin. Your inner color is apt to be pale blue-green. The day is fine for pushing forward on a project, but not for generating new ideas.
Blooming – on this kind of day all the sprockets are fitting exactly where they should: the great clockwork of the universe is humming along. Red is the predominate color. You can do anything on this kind of day, but you don’t get that many of them.
Finally, there’s the dreaded dead day – best to be very careful on these days. Road rage, crazy fits of customer service abuse, mass shootings, and so on, take place on these days. Black days. Best to move carefully, avoid driving, drink lots of water. A bad day to edit. Better to lie on the floor and listen to music, unless, of course, you have a deadline. Funny. Just realized the connection. A deadline on a dead day would be very bad.
The piece is interrupted here by numbers from a calculation:
# Reaction energies (calculated, gas phase, 298.15 K, ±2 to 5 kJ/mol)

reaction	type	heat of reaction (kJ/mol)
CCn1cccc1N + nitric acid, O[N+](=O)[O-] ⇌ CCn1c(N)ccc1[N+](=O)[O-] + water, O	nitration of the aromatic ring with nitric acid	-131.6
CCn1cccc1N + nitric acid, O[N+](=O)[O-] ⇌ CCn1ccc([N+](=O)[O-])c1N + water, O	nitration of the aromatic ring with nitric acid	-155.1
CCn1cccc1N + chlorine, ClCl ⇌ Nc1cccn1CCCl + hydrogen chloride, Cl	chlorination of a saturated carbon	-120.4
CCn1cccc1N + chlorine, ClCl ⇌ CCn1cc(Cl)cc1N + hydrogen chloride, Cl	chlorination of the aromatic ring	-115.7
CCn1cnc(SC)n1 + chlorine, ClCl ⇌ CCn1nc(SC)nc1Cl + hydrogen chloride, Cl	chlorination of the aromatic ring	-113.2
CCn1cnc(SC)n1 + nitric acid, O[N+](=O)[O-] ⇌ CCn1nc(SC)nc1[N+](=O)[O-] + water, O	nitration of the aromatic ring with nitric acid	-89.6
CCn1cnc(SC)n1 + chlorine, ClCl ⇌ CCn1cnc(SCCl)n1 + hydrogen chloride, Cl	chlorination of a saturated carbon	-109.8
CCn1cnc(SC)n1 + chlorine, ClCl ⇌ CSc1ncn(CCCl)n1 + hydrogen chloride, Cl	chlorination of a saturated carbon	-114.8
CCn1cncn1 + chlorine, ClCl ⇌ CCn1ncnc1Cl + hydrogen chloride, Cl	chlorination of the aromatic ring	-112.8
CCn1cncn1 + chlorine, ClCl ⇌ ClCCn1cncn1 + hydrogen chloride, Cl	chlorination of a saturated carbon	-114.8
CCn1cncn1 + nitric acid, O[N+](=O)[O-] ⇌ CCn1ncnc1[N+](=O)[O-] + water, O	nitration of the aromatic ring with nitric acid	-89.4
CCn1cncn1 + chlorine, ClCl ⇌ CC(Cl)n1cncn1 + hydrogen chloride, Cl	chlorination of a saturated carbon	-117.8
CCn1nc(COc2cnc([N+](=O)[O-])nn2)nc1C(N)=O + nitric acid, O[N+](=O)[O-] ⇌ CCn1nc(COc2nnc([N+](=O)[O-])nc2[N+](=O)[O-])nc1C(N)=O + water, O	nitration of the aromatic ring with nitric acid	-81.4
CCn1nc(COc2cnc([N+](=O)[O-])nn2)nc1C(N)=O + 3 hydrogen, [H][H] ⇌ CCn1nc(COc2cnc(N)nn2)nc1C(N)=O + 2 water, O	reduction of the nitro group with hydrogen	-525.3
CCn1nc(COc2cnc([N+](=O)[O-])nn2)nc1C(N)=O + chlorine, ClCl ⇌ CCn1nc(C(Cl)Oc2cnc([N+](=O)[O-])nn2)nc1C(N)=O + hydrogen chloride, Cl	chlorination of a saturated carbon	-109.3
CCn1nc(COc2cnc([N+](=O)[O-])nn2)nc1C(N)=O + water, O ⇌ CCn1nc(COc2cnc([N+](=O)[O-])nn2)nc1C(=O)O + ammonia, N	hydrolysis of the C(=O)-N bond	24.5

* * *

Computed reaction thermochemistry (isolated molecules, 298.15 K, ±0.03 eV):

reaction	heat of reaction (eV)	ΔG (eV)
CSc1ncc(C)cn1 + ClCl (chlorine) → Cc1cnc(SCCl)nc1 + Cl (hydrogen chloride)	-1.131	-1.102
CSc1ncc(C)cn1 + ClCl (chlorine) → CSc1ncc(CCl)cn1 + Cl (hydrogen chloride)	-1.142	-1.101
C=Cc1ccnc(C(C)C)n1 + ClCl (chlorine) → C=Cc1cc(Cl)nc(C(C)C)n1 + Cl (hydrogen chloride)	-1.362	-1.340
C=Cc1ccnc(C(C)C)n1 + Cl (hydrogen chloride) → CC(C)c1nccc(CCCl)n1	-0.577	-0.113
Back to the piece.
If you just lie on the floor all day listening to music, what about normal daily things? Going food shopping, scooping the cat litter of life?
Why obsess about those things? They get done eventually. I always have a nurturing soup in the freezer for those days. Or I whip up macaroni and cheese, polenta, or fried rice. Sure-fire comfort food. Look, you asked. I usually don’t go around talking about these things.
I’m glad you did. I don’t think I’ve ever had an interview with an author quite like this one.
Thank you. I’m flattered.
I take my leave of Thea Miller—and Rose Hips—thinking I’ve just encountered a shape-shifter, someone who never stops evolving, and whose writing literally knows no bounds. We all look forward to what Ms. Miller will do next, but meanwhile, I’m ready for another episode of Rose Hips and her adventures in that sexy garden.